職 稱:教授
學 位:博士
研究方向: 金屬膦酸功能分子材料的設計合成和性能研究
1. 新型高效金屬有機膦酸染料敏化太陽能電池的研發
(2009.11-2011.12‚ No. HAG09054-12) ,淮安市科技支撐計劃(工業)項目, 項目負責人
2. 多核環籠狀過渡金屬膦酸磁性材料的控制合成
(2010.09-2012.12‚ No.10KJD150001) ,江蘇省高校自然科學研究面上項目, 項目負責人
3. 高效咔唑基金屬配合物光敏化劑的設計合成與光伏性能研究
(2012.07-2014.06‚ No. 12KJA15004 ) , 江蘇省高校自然科學研究重大項目 (A 類 ) , 第三參加人
4. 光電轉換與儲能材料高技術重點實驗室
-- simulation data --
<<<
# Crystal structures (computed, machine-learned potential, ±1.5 kcal/mol per atom)

### Cs3InP2
Space group P-1 (No. 2), 48 atoms in the conventional cell
Cell: a = 9.538 Å, b = 12.737 Å, c = 15.656 Å, α = 81.12 °, β = 81.92 °, γ = 70.94 °
Cs ×2 at 0.9583 0.5168 0.7988; neighbours 6 P at 3.45–3.94 Å, 3 In at 3.56–3.86 Å, 8 Cs at 3.58–5.92 Å
Cs ×2 at 0.5831 0.0172 0.1907; neighbours 6 P at 3.52–4.00 Å, 3 In at 3.63–3.99 Å, 11 Cs at 3.82–6.09 Å
Cs ×2 at 0.6002 0.6671 0.1826; neighbours 4 P at 3.43–3.84 Å, 10 Cs at 3.74–6.03 Å, 2 In at 3.94–4.02 Å
Cs ×2 at 0.8508 0.7651 0.3266; neighbours 4 P at 3.49–3.92 Å, 3 In at 3.78–4.80 Å, 10 Cs at 3.93–6.01 Å
Cs ×2 at 0.4631 0.3504 0.0895; neighbours 5 P at 3.44–4.22 Å, 10 Cs at 4.00–5.09 Å, 2 In at 4.01–4.12 Å
Cs ×2 at 0.2131 0.9551 0.2454; neighbours 4 P at 3.42–3.67 Å, 13 Cs at 3.78–6.01 Å, 1 In at 4.04 Å
Cs ×2 at 0.7689 0.3164 0.8840; neighbours 4 P at 3.35–3.69 Å, 12 Cs at 3.58–6.09 Å, 1 In at 3.97 Å
Cs ×2 at 0.8853 0.1672 0.5173; neighbours 4 P at 3.51–3.81 Å, 3 In at 3.83–4.49 Å, 9 Cs at 3.89–5.82 Å
Cs ×2 at 0.7384 0.7765 0.6428; neighbours 4 P at 3.51–3.92 Å, 3 In at 3.74–4.12 Å, 10 Cs at 3.96–5.60 Å
Cs ×2 at 0.5216 0.6333 0.4560; neighbours 4 P at 3.46–3.86 Å, 11 Cs at 3.59–6.03 Å, 3 In at 3.75–4.61 Å
Cs ×2 at 0.7521 0.3321 0.2661; neighbours 5 P at 3.54–4.28 Å, 13 Cs at 3.80–5.99 Å, 2 In at 4.73–4.77 Å
Cs ×2 at 0.9285 0.0998 0.0851; neighbours 5 P at 3.61–4.09 Å, 11 Cs at 3.77–5.92 Å, 3 In at 3.88–4.67 Å
In ×2 at 0.0806 0.3541 0.0092; neighbours 4 P at 2.61–2.68 Å, 2 In at 3.30–3.51 Å, 7 Cs at 3.56–4.77 Å
In ×2 at 0.3326 0.1043 0.0127; neighbours 4 P at 2.62–2.64 Å, 2 In at 3.30–3.44 Å, 7 Cs at 3.63–4.67 Å
In ×2 at 0.6396 0.0247 0.4374; neighbours 3 P at 2.42–2.57 Å, 1 In at 3.25 Å, 8 Cs at 3.80–4.73 Å
In ×2 at 0.1384 0.5108 0.4263; neighbours 3 P at 2.44–2.60 Å, 1 In at 3.31 Å, 7 Cs at 3.74–4.80 Å
P ×2 at 0.6043 0.1133 0.9617; neighbours 2 In at 2.62–2.64 Å, 7 Cs at 3.43–4.00 Å
P ×2 at 0.5356 0.0816 0.5877; neighbours 2 In at 2.54–2.57 Å, 6 Cs at 3.46–3.81 Å
P ×2 at 0.1363 0.2050 0.8997; neighbours 2 In at 2.63 Å, 7 Cs at 3.35–4.09 Å
P ×2 at 0.8039 0.4775 0.0399; neighbours 2 In at 2.61–2.68 Å, 7 Cs at 3.44–4.02 Å
P ×2 at 0.1956 0.2158 0.1434; neighbours 2 In at 2.62–2.64 Å, 7 Cs at 3.42–4.28 Å
P ×2 at 0.9063 0.4508 0.4166; neighbours 2 In at 2.53–2.60 Å, 6 Cs at 3.45–3.92 Å
P ×2 at 0.8527 0.0429 0.3393; neighbours 1 In at 2.42 Å, 7 Cs at 3.44–3.94 Å
P ×2 at 0.3510 0.5078 0.3192; neighbours 1 In at 2.44 Å, 8 Cs at 3.68–4.22 Å
Volume 221.0 Å³ per formula unit, formation energy -67 kcal/mol

### Ba2CuHo2PtO8
Space group Pnma (No. 62), 56 atoms in the conventional cell
Cell: a = 13.129 Å, b = 5.654 Å, c = 10.276 Å
Ba ×4 at 0.4230 0.2500 0.9094; neighbours 12 O at 2.80–3.34 Å
Ba ×4 at 0.2065 0.2500 0.1866; neighbours 11 O at 2.61–3.17 Å
Ho ×4 at 0.4172 0.2500 0.5149; neighbours 7 O at 2.25–2.37 Å
Ho ×4 at 0.1419 0.2500 0.8123; neighbours 7 O at 2.22–2.41 Å
Cu ×4 at 0.4603 0.2500 0.2325; neighbours 5 O at 1.97–2.11 Å
Pt ×4 at 0.1940 0.2500 0.5332; neighbours 6 O at 2.01–2.06 Å
O ×4 at 0.2961 0.2500 0.6856; neighbours 1 Pt at 2.06 Å, 2 Ho at 2.37–2.41 Å, 3 Ba at 2.83 Å
O ×8 at 0.2174 0.5096 0.9432; neighbours 1 Pt at 2.01 Å, 2 Ho at 2.22–2.35 Å, 3 Ba at 2.90–3.13 Å
O ×8 at 0.1138 0.0070 0.6371; neighbours 1 Cu at 2.01 Å, 1 Pt at 2.03 Å, 1 Ho at 2.29 Å, 3 Ba at 2.80–2.90 Å
O ×8 at 0.0073 0.5067 0.8633; neighbours 1 Cu at 1.97 Å, 3 Ho at 2.25–2.35 Å, 2 Ba at 3.17–3.34 Å
>>>
Back to the piece.
(2013.01-2014.12) , 淮安市科技計劃項目, 主要參加人
1. Three M(II)-diphosphonate coordination polymers withN-heterocyclic group (M = Ni, Fe, Mg): Synthesis, characterization andmagnetic properties, K.-R. Ma *, Y. Zhang, Y.-H. Kan , X.-J. Yang, M.-H.Cong Synthetic Met ., 2013, 182, 40-48.
2. Two novel Cu(II) diphosphonates: Structural, spectral and magnetic studies, K.-R. Ma *, Y. Zhang, Y.-H. Kan , H.-Y. Hu, M.-H.Cong, Y.-J. Zhang Spectrochim Acta A ., 2013, 115, 829-834.
3. Syntheses, Structures and Magnetic Properties of Two Novel Cu(II) Diphosphonate Coordination Polymers with N-Heterocyclic Auxiliary Ligand, K.-R. Ma*, C.-L. Wei, Y. Zhang, M.-H. Cong, H.-Y. Hu J. Inorg. organomet. Polym ., 2013, 23, 629-637.
4. The structure and properties of a 3-D pillared-layered metal organic framework Cu(II)-diphosphonate, X.-M. Zhao, K.-R. Ma*, Y. Zhang, X.-J. Yang, M.-Hui Cong Inorg. Chim. Acta , 2012, 388, 33-36.
5. N -heterocyclic amine-directed structures and properties of two Cu(II) Diphosphonates, K.-R. Ma *, F. Ma, Y. L. Zhu, L.-J. Yu, X.-M. Zhao, Y. Yang and W.-H. Duan Dalton Trans ., 2011, 40, 9774-9781.
6. A Two-Dimensional Terrace-Like N-heterocyclic-Pb(II) Coordination Compound:Structure and Photoluminescence Property, Kui-Rong Ma *, Yu-Lan Zhu, Yu Zhang, Rong-Qing Li, and Li Cao Bull. Korean Chem. Soc ., 2011, 32(3), 894-898.
7. In Situ: 2-D Inorganic Layer Lead-MOF Built from [(μ 4 -O)Pb 4 ] Core, Kui-Rong Ma *, Hua-You Hu, Yu-Lan Zhu, Yu Zhang, Rong-Qing Li, Feng Ma J. Clust. Sci ., 2011, 2(22), 267-277.
8. Structure and Characterization of a Novel 3D Lead Phosphonate Metal–Organic Framework with Cationic Layer Based onWeak Pb–O(N) Contact, Kui-Rong Ma *, Dao-Jun Zhang , and Yu-Lan Zhu Aust. J. Chem ., 2010, 63, 452-457.
9. Solvothermal syntheses, characterizations and properties of three transition-metal (Ni II , Co II ) imino-carboxylate-diphosphonates, K. R. Ma, J. N. Xu*, L. R. Zhang, J. Shi, D. J. Zhang, Y. L. Zhu, Y. Fan, T. Y. Song* New J. Chem ., 2009, 33, 886-892.
10. Solvothermal syntheses, characterizations and properties of two new Ni II -PMIDA phosphonates, K. R. Ma, J. N. Xu*, D. K. Ning, J. Shi, D. J. Zhang, Y. Fan and T. Y. Song* Inorg. Chem. Commun ., 2009, 12, 119-121.
11. Solvothermal synthesis and characterization of a new ZnII-PMIDA phosphonate, Ma Kui-Rong*, Zhu Yu-Lan, Yin Qi-Fan J. Coord. Chem. , 2009, 62(20), 3243-3249.
1. 淮安市第十三屆 (2008-2009 年度 ) 自然科學優秀論文三等獎, 2010 年
2. 淮安市第十四屆 (2010-2011 年度 ) 自然科學優秀論文三等獎, 2012 年